Ofgem Market-Wide Half Hourly Settlement
IMServ Europe Ltd
Scorpio Rockingham Drive,
Linford Wood
Milton Keynes
MK14 6LY
19th October 2017
Sarah Whenham
Department for Business, Energy and Industrial Strategy
1 Victoria Street,
Dear Sarah
BEIS Smart Metering Implementation Programme – Consultation on Non-Domestic Smart Metering Policy Proposals
We are sending this letter collectively to express our views on the recent BEIS consultation on non- domestic smart metering policy.
We very much welcome the proposal to give an explicit choice between advanced meters and smart meters
It is critical to customers with advanced meters already installed, that their right to continue with this proven infrastructure is made clear. Any ambiguity around this right to continue with advanced meters will cause confusion in the market, limit the choice of these customers to a detrimental effect and undermine previous investments in advanced meters. The implementation of the New and Replacement Obligation (NRO) will accentuate these issues by creating conflict between supplier obligation and consumer choice.
It is therefore vital that the customer rights in the Electricity Act are made explicitly clear and not countermanded or contradicted by any subsequent policy statements, like the NRO. It must be made clear that any customer can choose to provide their own advanced meter; a request that energy suppliers cannot reasonably refuse, and indeed will count towards the energy suppliers’ roll- out obligations.
Moving onto the detail of the policy implementation as proposed, there is a suggested definition of a‘large consumer’ that determines when a supplier should provide an explicit choice between advanced and smart meters. This definition of a “large consumer” needs to be simple and easy to implement. As currently proposed, many group customers with existing advanced metering portfolios would find themselves below the 3GWh threshold, which clearly means that the proposed threshold is not the right one.
The most important consideration here is that small SMEs and microbusinesses are engaged with the energy market through some kind of meter, be it advanced or smart. They both have their benefits. There are currently around 830,000 advanced meters (electricity and gas) installed across small non-domestic sites1, the deployment of which has been mostly consumer-led. This indicates a well-informed and engaged SME market akin to the I&C market. As such, the current proposal of an explicit choice between advanced metering and SMETS should be extended to any multi-site SME. Single-site microbusinesses, which are similar to domestic consumers and less engaged, can continue to be offered a SMETS meter. Any non-domestic customer who has already moved to advanced metering and wishes to continue to do so, should be allowed to continue on this route. It is their choice after all. And if that customer wishes to make that choice, the energy supplier should not be incentivised by smart metering mandates and rollout targets to unnecessarily sway and bias that choice towards the smart meter option.
Ideally we would suggest that the 3GWh threshold is removed entirely, as no threshold is the simplest to administrate. This would provide a market very clearly driven by customer choice.
If there does have to be a threshold/criteria in place, we would suggest that the definition is changed to any non-domestic customer who currently has an advanced meter installed, or will need one by virtue of having a CT connected meter (where a smart meter will not be installable), or is a multi-site customer. All of these criteria will help to avoid capturing single-site microbusinesses in the proposals. Giving customers who meet these criteria an explicit choice seems a more sensible way forwards.
Further, any advanced meters installed in non-domestic properties under these criteria should count towards the energy supplier’s targets and not be subject to the NRO. This will be needed in order to prevent unnecessary biases appearing in the market
In making these clarifications and a policy decision in this area, time is of the essence. The deadlines for advanced meter installations are rapidly approaching and the readiness of the processes around SMETS2 smart meters to step into the void created by these deadlines is questionable. Any void created by policy will unfortunately be met by a temporary downscaling of installation capability in the non-domestic area. This cannot be the right thing to do for the benefit of anyone and government policy should not be seen to have this unintended consequence just as our companies should be increasing activities to support the rollout of advanced or smart meters to all. For this reason, and to support continued consumer choice in the non-domestic market, we would recommend that the Advanced Meter Exception is amended to co-terminate with the overall smart meter roll-out deadline.
We would expect the proposed legal drafting enacting these proposals to need to change in line with the comments we have made in this letter, and therefore have no comments on the current drafting except that we do not agree with the content of the proposal.
One further important point to note: the consultation dismisses the issue of enabling independent meter operators to provide a full metering service, including SMETS2 meters, to non-domesticorganisations. Paragraph 30 talks of “Smart meter commissioning is achievable with suppliers’cooperation. This not unprecedented, with third parties and suppliers already required to interact inthe advanced meter market.” The difference is that with advanced metering, the meter operatorcan install and commission the meter without involvement from the supplier. The supplier’s involvement is limited to acknowledging the customer’s wishes and instructing the correct metering 1 BEIS, 31 August 2017, Smart Meter Statistics, Quarter 2 2017, Great Britain, available at: https://www.gov.uk/government/statistics/statistical-release-and-data-smart-meters-great-britain-quarter-2-2017 agent. For SMETS2 meters, installation and commissioning is only possible using the DCC connection and security keys that the supplier controls. The supplier is under no obligation to make this interface available to meter operators for them to use. We implore BEIS to reconsider their position on this matter, as this closed approach will undermine long-established competition in the non- domestic market and frustrate the commercial intentions of non-domestic customers.
Yours sincerely,
Next comes a table of results. The page continues afterwards.
## Relaxed crystal structures (computed, from a machine-learned potential, ±0.05 eV per atom)

Cu2BiPO6
Space group Pnma (No. 62), 40 atoms in the conventional cell
Cell: a = 11.722 Å, b = 5.152 Å, c = 7.762 Å
Cu ×4 at 0.4274 0.2500 0.1844; neighbours 5 O at 1.93–2.34 Å
Cu ×4 at 0.0896 0.7500 0.3142; neighbours 5 O at 1.93–2.17 Å
Bi ×4 at 0.8922 0.7500 0.0239; neighbours 7 O at 2.18–2.83 Å
P ×4 at 0.1982 0.2500 0.5356; neighbours 4 O at 1.51–1.56 Å
O ×4 at 0.1998 0.7500 0.9165; neighbours 1 P at 1.51 Å, 1 Cu at 2.34 Å, 2 Bi at 2.83 Å
O ×8 at 0.3762 0.9969 0.0060; neighbours 1 P at 1.56 Å, 2 Cu at 1.99–2.02 Å
O ×4 at 0.7350 0.2500 0.7758; neighbours 1 P at 1.53 Å, 1 Cu at 2.17 Å, 1 Bi at 2.46 Å
O ×8 at 0.5056 0.9962 0.3240; neighbours 2 Cu at 1.93 Å, 2 Bi at 2.18–2.36 Å
Volume 117.2 Å³ per formula unit, formation energy -15.98 eV per formula unit

Tl4SnS4
Space group P2_1/c (No. 14), 36 atoms in the conventional cell
Cell: a = 8.229 Å, b = 8.160 Å, c = 15.302 Å, β = 103.40 °
Tl ×4 at 0.3988 0.7042 0.3639; neighbours 6 S at 3.05–3.47 Å
Tl ×4 at 0.6075 0.3245 0.3858; neighbours 5 S at 2.94–3.43 Å
Tl ×4 at 0.8006 0.8987 0.3679; neighbours 5 S at 3.04–3.49 Å
Tl ×4 at 0.9720 0.5162 0.3757; neighbours 5 S at 3.01–3.55 Å
Sn ×4 at 0.2073 0.3848 0.8788; neighbours 4 S at 2.39–2.40 Å
S ×4 at 0.0581 0.6852 0.2173; neighbours 1 Sn at 2.40 Å, 4 Tl at 3.01–3.16 Å
S ×4 at 0.3015 0.1484 0.9680; neighbours 1 Sn at 2.39 Å, 6 Tl at 3.06–3.49 Å
S ×4 at 0.4056 0.0530 0.2915; neighbours 1 Sn at 2.39 Å, 6 Tl at 2.94–3.55 Å
S ×4 at 0.8250 0.1204 0.5330; neighbours 1 Sn at 2.40 Å, 5 Tl at 3.03–3.53 Å
Volume 249.9 Å³ per formula unit, formation energy -3.70 eV per formula unit

LaCr4Al8
Space group I4/mmm (No. 139), 26 atoms in the conventional cell
Cell: a = 9.071 Å, c = 5.093 Å
La ×2 at 0.5000 0.5000 0.5000; neighbours 12 Al at 3.12–3.28 Å, 8 Cr at 3.45 Å, 2 La at 5.09 Å
Al ×8 at 0.0000 0.3435 0.0000; neighbours 4 Cr at 2.74 Å, 5 Al at 2.75–2.84 Å, 1 La at 3.12 Å
Al ×8 at 0.0000 0.7715 0.5000; neighbours 4 Cr at 2.61 Å, 6 Al at 2.75–2.93 Å, 2 La at 3.28 Å
Cr ×8 at 0.7500 0.7500 0.2500; neighbours 2 Cr at 2.55 Å, 8 Al at 2.61–2.74 Å, 2 La at 3.45 Å
Volume 209.5 Å³ per formula unit, formation energy -2.59 eV per formula unit
Same arrangement of atoms: CeFe4Al8, CeCr4Al8, PrFe4Al8

Hg2AlFe4O2F
Space group Cc (No. 9), 40 atoms in the conventional cell
Cell: a = 9.333 Å, b = 13.112 Å, c = 5.060 Å, β = 113.86 °
Al ×4 at 0.4578 0.4272 0.2717; neighbours 2 F at 1.87 Å, 3 Fe at 2.72–2.76 Å, 2 Hg at 2.83–2.96 Å
Fe ×4 at 0.4700 0.8507 0.2111; neighbours 2 O at 1.93–1.98 Å, 5 Fe at 2.55–2.71 Å, 4 Hg at 2.74–3.27 Å
Fe ×4 at 0.4806 0.2190 0.2239; neighbours 2 O at 2.05–2.10 Å, 3 Fe at 2.67–2.80 Å, 4 Hg at 2.75–3.27 Å, 1 Al at 2.76 Å
Fe ×4 at 0.6978 0.0068 0.8446; neighbours 2 O at 1.99–2.03 Å, 3 Fe at 2.54–2.70 Å, 2 Al at 2.72–2.74 Å, 2 Hg at 2.74–2.75 Å
Fe ×4 at 0.3676 0.9749 0.7721; neighbours 3 O at 1.91–2.05 Å, 5 Fe at 2.55–2.80 Å, 1 Hg at 2.85 Å
Hg ×4 at 0.8231 0.1663 0.2220; neighbours 6 Fe at 2.74–3.27 Å, 1 Al at 2.83 Å, 1 Hg at 2.85 Å
Hg ×4 at 0.6798 0.3001 0.7434; neighbours 5 Fe at 2.74–2.86 Å, 1 Hg at 2.85 Å, 1 Al at 2.96 Å
O ×4 at 0.5824 0.0921 0.4861; neighbours 5 Fe at 1.98–2.10 Å
O ×4 at 0.3649 0.8969 0.4487; neighbours 4 Fe at 1.91–2.05 Å
F ×4 at 0.0748 0.9904 0.0915; neighbours 2 Al at 1.87 Å
Volume 141.6 Å³ per formula unit, formation energy -6.71 eV per formula unit

* * *

## Crystal structures of Mg14CuBiO16 (±5 kcal/mol)
The page goes on here.
Steve Brown
Managing Director IMServ Europe Ltd
And on behalf of
Andy Bray, Head of Plan, Siemens Metering Services
Chris Mawer, Business Development Director, SMS plc
Dave Sing, Chief Operator Officer, Energy Assets
Joel Stark, Managing Director, Stark Software International
Roger Sparks, Smart Metering Manager, WPD Smart Metering